18 Kids and Counting

The Duggar Familly reminds me of that Steve Martin movie, “Cheaper by the Dozen”. Only this is real life, which makes it less funny and a lot weirder.

Jim Bob and Michelle Duggar met in 1980 and got married in 1984. It would be 4 years until their first son, Joshua, was born. After that, they decided to use birth control, but Michelle became pregnant and suffered a miscarriage. It was then that they decided to stop using birth control methods and let God decide how many children they would have. So far they have 18 children, 10 boys and 8 girls.

The Duggars are conservative Baptists who raise their children with very little television and monitored internet access. They are educated at home and use a buddy system, in which an older sibling is assigned to a younger one, taking care of him.

The Duggar Familly has its own reality show, on TLC.

via Duggar Family


















Camera Van – The Ultimate Paparazzi-Mobile

You have to be insane or bored out of your mind to cover an entire van with photo cameras, but Harold Blank thinks of it as art.

It all started one night in 1993, when Harold Blank had a dream where he covered his entire van with cameras. When he woke up he thought his dream was an epiphany so he went straight to the store and bought all the cheap cameras he could afford. Shortly after, the Camera Van was born.

Blank likes to drive around the cities and take photos of people. he believes when passers-by see his creation they are under the impression the cameras are all broken, so they act more loosely. That gives him a chance to take some great shots.

The front of the Camera Van is covered with all types of Polaroid cameras, the driver’s side is a mural made out of Kodak Instamatic cameras, the passenger’s side has 32-inch LCDs that look like negative frames. The back of the van has 2 LCDs of kids waving to passers-by while the word “SMILE” sits atop the car, constructed from Kodak point-and-shoot cameras.

Harold Blank’s official site could be harmful to your computer, according to Google, but you can check it out if you wish. I hear he has been driving his Camera Van through Mexico and South America and hasn’t updated his site in over 2 years.

via Trendhunter





World’s Most Amazing Paper Craft Castle

Wataru Itou, a talented art student from Tokyo, spent 4 years of his life building this trully incredible paper castle.

Named Umi no Ue no Oshiro (A Castle on the Ocean), this paper craft castle features electric lights and even a moving train, made of paper. It is set on exhibit at Uminohotaru, a service area between Tokyo and Chiba Prefecture and you can check it out with Google Earth.

Whether you’re a fan of paper craft or not, you must admit this paper castle is wonderful work of art. The Japanese like to take their time (see the LEGO Yamato Warship), but at least they deliver.

via Tokyobling









Painting with Fireworks

Rosemarie Fiore is a very special artist who paints her masterpieces using fireworks.

Armed with gloves and a gas-mask, Rosemarie lights the fireworks and releases them on a smooth concrete surface, creating abstract paintings over 2 meters wide. Of course she wouldn’t be a true artist if she just watched them rolling around and just take credit for whatever traces they left.

Miss Fiore uses several techniques to control the fireworks, including covering them up with a bucket, to contain them, tying them to the end of  a pole and restraining them with rails. The different sizes and colors of the fireworks-circles are the result of different chemical compounds.

Photos by Rosemarie Fiore/BARCROFT MEDIA

via Telegraph.co.uk









Woman Shares Her Home with Eleven Big Cats

Sharing your bed with common pets like cats or dogs is so last year. Right now it’s all about big cats, and lots of them.

Riana Van Nieuwenhuizen thought she should do her part in saving cheetahs from extinction, so she bought one back in 2006. The 46-year-old South African left her job at the department of justice and found some temporary employment on a game ranch, where she could raise Fiela.

Now, Riana runs Fiela Funds Cheetah Breeding Project, a non-profit that fights to ensure the survival of cheetahs in their own ecosystem. Along the way, she also took in another 10 big cats, with which she often shares her bed.

Her four cheetahs, five white lions and two tigers are a handful, but Riana loves every one of them and puts up with all their naughtiness. Her 2 dogs have also grown quite fond of the felines and don’t mind snuggling up to them.

Photos by John Liebenberg/BARCROFT MEDIA

via Daily Mail






A True Motorcycle Sidecar

If you’re going to ride ina sidecar why not make it a really cool sidecar?

I bet that’s what Francois Knorreck said to himself when he started working on this unique motorcycle-car, 10 years ago. That’s right it took him 10 years and $20,000 to complete this masterpiece he calls the Snaefell. He used a Laverda motorcycle and put together the car using whatever parts he got his hands on.

Great effort, this crazy project is right up there with the 1967 Mustang Trike.

via Dvice





<<<
Crystal structures (computed, from a machine-learned potential, ±5 kJ/mol per atom)

### V2O3F3
Space group P1 (No. 1), 24 atoms in the conventional cell
Cell: a = 5.132 Å, b = 5.134 Å, c = 13.052 Å, α = 89.37 °, β = 89.72 °, γ = 60.47 °
V ×1 at 0.9589 0.0278 0.5022; neighbours 3 O at 1.61–2.22 Å, 3 F at 1.88–2.05 Å
V ×1 at 0.9791 0.9844 0.0100; neighbours 3 O at 1.61–2.02 Å, 3 F at 1.93–2.06 Å
V ×1 at 0.6187 0.6720 0.8433; neighbours 3 O at 1.62–2.22 Å, 3 F at 1.89–1.94 Å
V ×1 at 0.3181 0.3681 0.6822; neighbours 3 O at 1.61–2.22 Å, 3 F at 1.88–2.04 Å
V ×1 at 0.6570 0.6774 0.3422; neighbours 3 O at 1.60–2.01 Å, 3 F at 1.95–2.02 Å
V ×1 at 0.3779 0.3009 0.1706; neighbours 3 O at 1.63–2.21 Å, 3 F at 1.89–1.97 Å
O ×1 at 0.5710 0.4128 0.7474; neighbours 2 V at 1.66–1.94 Å
O ×1 at 0.7919 0.3034 0.4179; neighbours 2 V at 1.65–1.95 Å
O ×1 at 0.5811 0.0119 0.2437; neighbours 2 V at 1.63–2.01 Å
O ×1 at 0.3296 0.7593 0.9148; neighbours 2 V at 1.62–2.02 Å
O ×1 at 0.6954 0.0742 0.5804; neighbours 2 V at 1.61–2.22 Å
O ×1 at 0.0135 0.5642 0.7457; neighbours 2 V at 1.61–2.22 Å
O ×1 at 0.3820 0.8797 0.4165; neighbours 2 V at 1.60–2.22 Å
O ×1 at 0.6199 0.2738 0.0803; neighbours 2 V at 1.66–1.94 Å
O ×1 at 0.0566 0.6988 0.0815; neighbours 2 V at 1.61–2.21 Å
F ×1 at 0.4202 0.9865 0.7410; neighbours 2 V at 1.91–1.94 Å
F ×1 at 0.2237 0.1064 0.0863; neighbours 2 V at 1.91–1.94 Å
F ×1 at 0.9160 0.3398 0.9176; neighbours 2 V at 1.89–2.06 Å
F ×1 at 0.1209 0.2215 0.5795; neighbours 2 V at 1.88–2.04 Å
F ×1 at 0.4114 0.5909 0.2485; neighbours 2 V at 1.89–1.96 Å
F ×1 at 0.9999 0.4315 0.2458; neighbours 2 V at 1.97–2.02 Å
F ×1 at 0.9565 0.7301 0.4157; neighbours 2 V at 1.92–1.95 Å
F ×1 at 0.7362 0.9369 0.9080; neighbours 2 V at 1.93 Å
F ×1 at 0.2646 0.6477 0.5787; neighbours 2 V at 1.88–2.05 Å
Volume 99.7 Å³ per formula unit, formation energy -2056 kJ/mol

---

### Mg6BSi
Space group Amm2 (No. 38), 16 atoms in the conventional cell
Cell: a = 4.108 Å, b = 8.287 Å, c = 8.751 Å
Mg ×4 at 0.5000 0.2495 0.3634; neighbours 1 B at 2.47 Å, 8 Mg at 2.94–3.09 Å, 2 Si at 3.01 Å
Mg ×4 at 0.0000 0.3239 0.6183; neighbours 2 B at 2.64 Å, 9 Mg at 2.92–3.25 Å
Mg ×2 at 0.0000 0.0000 0.8048; neighbours 2 Si at 2.65 Å, 9 Mg at 2.97–3.47 Å
Mg ×2 at 0.0000 0.0000 0.4088; neighbours 2 B at 2.69 Å, 2 Si at 2.72 Å, 9 Mg at 2.93–3.47 Å
Si ×2 at 0.5000 0.0000 0.6128; neighbours 8 Mg at 2.65–3.02 Å
B ×2 at 0.5000 0.0000 0.2098; neighbours 8 Mg at 2.47–2.69 Å
Volume 149.0 Å³ per formula unit, formation energy 175 kJ/mol

---

### RbPSe6
Space group Pca2_1 (No. 29), 32 atoms in the conventional cell
Cell: a = 11.733 Å, b = 6.811 Å, c = 11.276 Å
Rb ×4 at 0.3674 0.1896 0.6238; neighbours 12 Se at 3.41–4.04 Å
P ×4 at 0.1676 0.7761 0.8183; neighbours 4 Se at 2.16–2.30 Å
Se ×4 at 0.3648 0.5668 0.1789; neighbours 1 P at 2.16 Å, 2 Rb at 3.61–3.80 Å
Se ×4 at 0.0868 0.6763 0.9941; neighbours 1 P at 2.30 Å, 1 Se at 2.35 Å, 2 Rb at 3.66–3.83 Å
Se ×4 at 0.8982 0.7397 0.9352; neighbours 2 Se at 2.35–2.39 Å, 2 Rb at 3.56–3.80 Å
Se ×4 at 0.8722 0.0611 0.0153; neighbours 2 Se at 2.36–2.39 Å, 2 Rb at 3.41–3.51 Å
Se ×4 at 0.8567 0.2590 0.8447; neighbours 1 P at 2.25 Å, 1 Se at 2.36 Å, 1 Rb at 3.94 Å
Se ×4 at 0.1274 0.0817 0.7916; neighbours 1 P at 2.16 Å, 3 Rb at 3.47–4.04 Å
Volume 225.3 Å³ per formula unit, formation energy -314 kJ/mol

---

Li7CoMn4O12
Space group P-1 (No. 2), 24 atoms in the conventional cell
Cell: a = 2.866 Å, b = 8.043 Å, c = 9.585 Å, α = 65.60 °, β = 87.71 °, γ = 89.39 °
>>>
Back to the article.

World’s Ugliest Dog 2009

Some of the ugliest dogs in the world gathered at the Sonoma-Marin Fair, California to compete for the title of World’s Ugliest Pedigree Dog.

Just like last year. the contest was dominated by a pure breed Chinese crested hairless. 15-year-old Miss Ellie has only a few of her back teeth left, cataracts in both eyes and her hairless body is covered with moles and pimples. Her dream is to travel the world and prove that ‘ugly’ is just a word and says nothing about her great personality.

Having been rescued herself, Miss Ellie hopes she can be a spokesmodel for not-so-cute rescue dogs. Along with the title of World’s Ugliest Pedigree Dog, Miss Ellie also received a big trophy and $1,000.

I wonder if, Gus, World’s Ugliest Dog 2008 competed this year, he was a great deal uglier than Miss Ellie.

via Daily Mail




Man Uses 9,999 Roses to Propose to Girlfriend

Chinese man stages what could be considered as the most romantic wedding proposal of all time.

Mr. Tian, from the city of Jinan, China used 9,999 roses to propose to his girlfriend, Ms. Liu. Don’t laugh, we only know their surnames. Anyway, Mr. Tian really planned this special marriage proposal to the smallest detail. He had a big rose-heart set-up in front of the hotel him and Ms. Liu were staying and had all of his friends and hotel staff waiting for his girlfriend with a big bouquet of roses on every floor.

Meanwhile, back in their room, Tian got down on one knee and popped the question to his girlfriend. You can imagine what Ms. Liu’s answer was, right? But with so many people in on this, could she really have said no?

via People.com.cn






An Entire House Made From Cloth

The most amazing thing about this house is, you guessed it, that it’s made entirely out of cloth. You’ve got cloth walls, cloth kitchen-wear, cloth light switches, even a cloth toilet. The down-side is, you guessed again, nothing is usable. I mean, imagine using that cloth crapper…You’d have to burn that sucker down, and sew yourself a new one, not very practical.

Useless as it may be, this cloth house is pretty cool to look at, and that’s what art is all about…I think.

via Cool Buzz








Knitted Replica of the Sistine Chapel

Canadian needle-worker, Joanna Lopianowski-Roberts, spent eight years making what could be considered the most amazing replica of the Sistine Chapel paintings.

Inspired by a magazine cut-out of the Sistine Chapel, stuck-up on her bathroom wall, Joana spent eight years knitting Michelangelo’s masterpiece. She says starting was the hardest part, because she just didn’t know where to begin.

To make sure her knitted work-of-art follows every detail of the original painting, Joanna made close-ups of every section of the artwork and even bought some books from Rome. After a total of 3,572 hours of work, Joana Lopianowski-Roberts created a perfect 40 inches by 80 inches replica of Michelangelo’s Sistine Chapel.

Her knitted masterpiece now sits safely in Joana’s home, but the artist says she would consider selling it for the right price. I’m sure she already has plenty of offers. The old-ladies who knitted their village managed to sell their creations, so finding a buyer for this should be a breeze.


via Telegraph.co.uk










Kobian- The Emotional Robot Nurse

Developed by scientists from Waseda University, Kobian can show emotions, perform tasks and is could be the nurse of tomorrow.

Kobian can express seven human emotions using his entire body. To show happiness this amazing humanoid opens his mouth and eyes wide and raises his arms. When it is sad, Kobian closes its eyelids, bends forward a bit and brings one of its arms to the forehead.

/*
# Relaxed crystal structures (computed, from a machine-learned potential, ±5 kJ/mol per atom)

### Mg14BiBO16
Space group Cm (No. 8), 64 atoms in the conventional cell
Cell: a = 12.300 Å, b = 12.311 Å, c = 4.227 Å, β = 90.08 °
Mg ×4 at 0.2523 0.2467 0.9944
Mg ×4 at 0.1237 0.1216 0.4925
Mg ×4 at 0.3769 0.3736 0.4942
Mg ×4 at 0.3655 0.8698 0.4947
Mg ×4 at 0.6374 0.1405 0.4948
Mg ×4 at 0.5022 0.7359 0.9950
Mg ×2 at 0.7654 0.0000 0.9956
Mg ×2 at 0.2365 0.0000 0.9946
Bi ×2 at 0.5045 0.0000 0.9954
B ×2 at 0.9999 0.0000 0.9912
O ×4 at 0.3650 0.6366 0.9951
O ×4 at 0.6330 0.8624 0.9944
O ×4 at 0.1363 0.8657 0.9932
O ×4 at 0.3703 0.1278 0.9946
O ×4 at 0.5023 0.7469 0.4943
O ×2 at 0.7478 0.0000 0.4948
O ×2 at 0.2426 0.0000 0.4938
O ×2 at 0.9977 0.0000 0.6761
O ×4 at 0.2529 0.2475 0.4942
O ×2 at 0.4753 0.0000 0.4959
Volume 320.0 Å³ per formula unit, formation energy -8184 kJ/mol

### Ba3Nb
Space group Fm-3m (No. 225), 16 atoms in the conventional cell
Cell: a = 8.724 Å
Ba ×8 at 0.7500 0.7500 0.7500
Ba ×4 at 0.0000 0.0000 0.0000
Nb ×4 at 0.0000 0.5000 0.0000
Volume 166.0 Å³ per formula unit, formation energy 332 kJ/mol

### YbFe2Ge2
Space group I4/mmm (No. 139), 10 atoms in the conventional cell
Cell: a = 3.891 Å, c = 10.717 Å
Yb ×2 at 0.5000 0.5000 0.5000
Fe ×4 at 0.0000 0.5000 0.2500
Ge ×4 at 0.5000 0.5000 0.1177
Volume 81.1 Å³ per formula unit, formation energy -187 kJ/mol

### Ba8Co7O19
Space group Cc (No. 9), 136 atoms in the conventional cell
Cell: a = 17.183 Å, b = 11.408 Å, c = 13.104 Å, β = 130.70 °
Ba ×4 at 0.5501 0.3794 0.8571
Ba ×4 at 0.7889 0.8624 0.8203
Ba ×4 at 0.5635 0.3894 0.1628
Ba ×4 at 0.3309 0.3644 0.1788
Ba ×4 at 0.3436 0.1263 0.6712
Ba ×4 at 0.5402 0.1268 0.3301
Ba ×4 at 0.2725 0.1117 0.3172
Ba ×4 at 0.5866 0.1164 0.6658
Co ×4 at 0.8916 0.1450 0.0144
Co ×4 at 0.2163 0.3996 0.4888
Co ×4 at 0.5336 0.3669 0.5002
Co ×4 at 0.0817 0.6403 0.0078
Co ×4 at 0.9423 0.6360 0.0029
Co ×4 at 0.3102 0.1162 0.0047
Co ×4 at 0.1765 0.1149 0.0077
O ×4 at 0.4240 0.4739 0.4273
O ×4 at 0.5379 0.3618 0.6490
O ×4 at 0.3624 0.4020 0.6249
O ×4 at 0.5373 0.3704 0.3520
O ×4 at 0.2566 0.3083 0.4064
O ×4 at 0.2001 0.2685 0.5655
O ×4 at 0.4711 0.2426 0.9250
O ×4 at 0.1502 0.2406 0.0729
O ×4 at 0.3952 0.2480 0.0676
O ×4 at 0.4314 0.2498 0.4322
O ×4 at 0.0824 0.6475 0.1500
O ×4 at 0.5660 0.1193 0.8523
O ×4 at 0.2991 0.1252 0.8487
O ×4 at 0.3202 0.1106 0.1559
O ×4 at 0.1351 0.9901 0.5765
O ×4 at 0.1730 0.5140 0.0751
O ×4 at 0.9203 0.5056 0.0680
O ×4 at 0.2071 0.9952 0.4309
O ×4 at 0.2145 0.5333 0.4150
Volume 486.8 Å³ per formula unit, formation energy -6863 kJ/mol

### TaPCl10
Space group P-1 (No. 2), 24 atoms in the conventional cell
Cell: a = 6.767 Å, b = 7.109 Å, c = 13.275 Å, α = 90.19 °, β = 92.11 °, γ = 105.61 °
Ta ×1 at 0.0000 0.0000 0.5000
Ta ×1 at 0.0000 0.0000 0.0000
P ×2 at 0.3733 0.5914 0.7601
Cl ×2 at 0.3124 0.0809 0.9188
Cl ×2 at 0.1204 0.2782 0.1051
Cl ×2 at 0.1353 0.8117 0.1149
Cl ×2 at 0.2447 0.3016 0.4803
Cl ×2 at 0.2486 0.8330 0.4652
Cl ×2 at 0.0879 0.0073 0.6722
Cl ×2 at 0.6641 0.4147 0.0961
Cl ×2 at 0.8916 0.4782 0.3107
Cl ×2 at 0.4729 0.1512 0.2793
Cl ×2 at 0.4765 0.5946 0.2765
Volume 307.3 Å³ per formula unit, formation energy -1377 kJ/mol

### Co2Fe3NbP6O24
Space group R3 (No. 146), 108 atoms in the conventional cell
Cell: a = 8.549 Å, c = 20.517 Å
Nb ×3 at 0.0000 0.0000 0.1439
Fe ×3 at 0.0000 0.0000 0.6435
Fe ×3 at 0.0000 0.0000 0.8541
Fe ×3 at 0.0000 0.0000 0.3568
Co ×3 at 0.0000 0.0000 0.9966
Co ×3 at 0.0000 0.0000 0.4991
*/
Back to the page.

Researchers first presented Kobian in 2008 but back then he could only express emotions using its head. Some people complained its reactions were hard to read, so they constructed a more expressive body. Now this amazing robot recognizes its environment and is able to perform tasks.

Designed to take care of the elderly, Kobian might just be the future of nursing.

Photos by AP

via Daily Mail





Meet the Soon-to-Be Shortest Man in the World

Remember He Ping Ping, currently the shortest man in the world? Well, you’ll soon forget all about him as he’ll be stripped of his title by Khagendra Thapa Magar.

Nicknamed “Little Buddha“, by his fellow Nepalese villagers, Khagendra Thapa Magar is just 4 months away from officially becoming the world’s shortest man.He will be turning 18 and the Guinness Book of Records will have to acknowledge him as the tiniest human on the planet.

Khagendra has become quite  a sensation in  Nepal and even India and even his country’s politicians are fighting to see him recognized as the world’s smallest man. He travels Nepal as part of a dancing group only to let people know he will soon be in the record books.

Otherwise a very healthy individual, Khagendra has a malfunctioning pituitary gland that caused him to grow very slowly. His parents admit they were ashamed to be seen with him in the beginning, but now they feel proud to be the parents of the shortest man in the world. Khagendra Thapa Magar measures just 2 feet, 5 inches less than He Ping Ping.

A big karate and dancing fan, the petite Nepalese said he can’t wait to officially receive his title and fullfil his dream of traveling to the USA, to show the western world his dancing and karate skills.

via Telegraph.co.uk








Life-Size Formula 1 Car Made Out of Styrofoam

From Michael Salter, the styrofoam master who also created the famous Styrobot, comes the styrofoam Formula 1 race-car.

Definitely the best styrofoam work of art I’ve ever seen, this race-car replica looks just like the real thing, without the engine. But hell, if I had these baby in my yard, I’d just place a speaker under it and just record the sound of a Formula 1 race-car.

The brilliant Michael Salter presented his styrofoam Formula 1 race-car and a few other styrofoam creations at the Portland John Ross Plaza Studio, so be sure to check them out if you’re in the neighborhood.

via Gizmo Watch






Apache Helicopter Made Out of Plywood

It’s amazing what some people can do with something as plain as plywood.

This amazing Apache Helicopter model was created by Jasper Knight,  an artist from Sidney, Australia, who uses materials such as plywood, Perspex, cardboard and old traffic signs for his art. Knight’s plywood creation measures six meters in length, almost half the size of a real Apache Assault Helicopter.

via Coolbuzz




Peace and Calmness in the Center of Urban Chaos

Times Square is one of the most crowded places on Earth, but that didn’t stop 200+ people from practicing yoga right in the middle of it.

On the morning of the Summer Solstice, on June 21, 2009 more than 200 yoga enthusiasts gathered in the “Crossroads of the World” for the seventh annual free yoga classes. Participants probably thought it would be  a challenge to achieve total peace and calmness in the center of Time Square.

I wonder if yoga granny took part in this unusual yoga session.


via People.com.cn



